== Material ==
/*
# Enthalpies of homolysis (calculated, isolated molecules, 298.15 K, some bonds left out, ±0.02 eV)

## CC(=O)c1[nH]cnc1F

bond: radicals formed, enthalpy of homolysis (eV)
C-C: [CH3] (methyl radical) + O=[C]c1[nH]cnc1F, 3.856
C-H: [CH2]C(=O)c1[nH]cnc1F + [H] (hydrogen atom), 4.175
N-H: CC(=O)C1=C(F)N=C[N]1 + [H] (hydrogen atom), 4.250
C-C: C[C]=O (acetyl radical) + Fc1[c][nH]cn1, 4.890
C-H: CC(=O)c1[nH][c]nc1F + [H] (hydrogen atom), 5.123
C-F: CC(=O)c1[c]nc[nH]1 + [F] (fluorine atom), 5.615

## CC(=O)c1[nH]ncc1NNC(C(O)F)[N+](=O)[O-]

N-N: CC(=O)c1[nH]ncc1[NH] + [NH]C(C(O)F)[N+](=O)[O-], 2.300
C-N: CC(=O)c1[nH]ncc1N[NH] + O=[N+]([O-])[CH]C(O)F, 3.019
N-H: CC(=O)c1[nH]ncc1[N]NC(C(O)F)[N+](=O)[O-] + [H] (hydrogen atom), 3.317
C-C: CC(=O)c1[nH]ncc1NN[CH][N+](=O)[O-] + O[CH]F, 3.479
N-H: CC(=O)c1[nH]ncc1N[N]C(C(O)F)[N+](=O)[O-] + [H] (hydrogen atom), 3.553
C-C: [CH3] (methyl radical) + O=[C]c1[nH]ncc1NNC(C(O)F)[N+](=O)[O-], 3.761
C-N: CC(=O)c1[c]cn[nH]1 + [NH]NC(C(O)F)[N+](=O)[O-], 3.956
C-H: CC(=O)c1[nH]ncc1NN[C](C(O)F)[N+](=O)[O-] + [H] (hydrogen atom), 3.961
N-H: CC(=O)C1=C(NNC(C(O)F)[N+](=O)[O-])C=N[N]1 + [H] (hydrogen atom), 3.988
C-H: [CH2]C(=O)c1[nH]ncc1NNC(C(O)F)[N+](=O)[O-] + [H] (hydrogen atom), 4.209
C-H: CC(=O)c1[nH]ncc1NNC([C](O)F)[N+](=O)[O-] + [H] (hydrogen atom), 4.488
C-O: CC(=O)c1[nH]ncc1NNC([CH]F)[N+](=O)[O-] + [OH] (hydroxyl radical), 4.581
O-H: CC(=O)c1[nH]ncc1NNC(C([O])F)[N+](=O)[O-] + [H] (hydrogen atom), 4.614
C-C: C[C]=O (acetyl radical) + O=[N+]([O-])C(NNc1[c][nH]nc1)C(O)F, 4.736
C-F: CC(=O)c1[nH]ncc1NNC([CH]O)[N+](=O)[O-] + [F] (fluorine atom), 5.016
C-H: CC(=O)c1[nH]n[c]c1NNC(C(O)F)[N+](=O)[O-] + [H] (hydrogen atom), 5.132

-----

**Electron affinities of radicals (computed, gas phase, 298.15 K, ±0.5 kcal/mol)**

| radical | anion | electron affinity (kcal/mol) |
| --- | --- | --- |
| C#CCC(=O)O[CH]C#N | C#CCC(=O)O[CH-]C#N | 45.3 |
| C#C[CH]C(=O)OCC | C#C[CH-]C(=O)OCC | 46.8 |
| C=COC(=O)[CH]c1ccco1 | C=COC(=O)[CH-]c1ccco1 | 48.0 |
| C=COC(=O)[CH]c1ccccc1 | C=COC(=O)[CH-]c1ccccc1 | 52.6 |
| C#C[CH]C(=O)OCC#N | C#C[CH-]C(=O)OCC#N | 58.9 |
| C=COC(=O)[CH]c1ccncc1 | C=COC(=O)[CH-]c1ccncc1 | 62.6 |
| C=COC(=O)[CH]c1ccc([N+](=O)[O-])cc1 | C=COC(=O)[CH-]c1ccc([N+](=O)[O-])cc1 | 69.4 |
| [C]#CCC(=O)OCC | [C-]#CCC(=O)OCC | 72.7 |
| [C]#CCC(=O)OCC#N | [C-]#CCC(=O)OCC#N | 82.0 |
*/

== Request ==
Starting at the line with "O[CH]F, 3.479", write out the rest of the lines further up.

== Reply ==
C-C: CC(=O)c1[nH]ncc1NN[CH][N+](=O)[O-] + O[CH]F, 3.479
N-H: CC(=O)c1[nH]ncc1N[N]C(C(O)F)[N+](=O)[O-] + [H] (hydrogen atom), 3.553
C-C: [CH3] (methyl radical) + O=[C]c1[nH]ncc1NNC(C(O)F)[N+](=O)[O-], 3.761
C-N: CC(=O)c1[c]cn[nH]1 + [NH]NC(C(O)F)[N+](=O)[O-], 3.956
C-H: CC(=O)c1[nH]ncc1NN[C](C(O)F)[N+](=O)[O-] + [H] (hydrogen atom), 3.961
N-H: CC(=O)C1=C(NNC(C(O)F)[N+](=O)[O-])C=N[N]1 + [H] (hydrogen atom), 3.988
C-H: [CH2]C(=O)c1[nH]ncc1NNC(C(O)F)[N+](=O)[O-] + [H] (hydrogen atom), 4.209
C-H: CC(=O)c1[nH]ncc1NNC([C](O)F)[N+](=O)[O-] + [H] (hydrogen atom), 4.488
C-O: CC(=O)c1[nH]ncc1NNC([CH]F)[N+](=O)[O-] + [OH] (hydroxyl radical), 4.581
O-H: CC(=O)c1[nH]ncc1NNC(C([O])F)[N+](=O)[O-] + [H] (hydrogen atom), 4.614
C-C: C[C]=O (acetyl radical) + O=[N+]([O-])C(NNc1[c][nH]nc1)C(O)F, 4.736
C-F: CC(=O)c1[nH]ncc1NNC([CH]O)[N+](=O)[O-] + [F] (fluorine atom), 5.016
C-H: CC(=O)c1[nH]n[c]c1NNC(C(O)F)[N+](=O)[O-] + [H] (hydrogen atom), 5.132

-----

**Electron affinities of radicals (computed, gas phase, 298.15 K, ±0.5 kcal/mol)**

| radical | anion | electron affinity (kcal/mol) |
| --- | --- | --- |
| C#CCC(=O)O[CH]C#N | C#CCC(=O)O[CH-]C#N | 45.3 |
| C#C[CH]C(=O)OCC | C#C[CH-]C(=O)OCC | 46.8 |
| C=COC(=O)[CH]c1ccco1 | C=COC(=O)[CH-]c1ccco1 | 48.0 |
| C=COC(=O)[CH]c1ccccc1 | C=COC(=O)[CH-]c1ccccc1 | 52.6 |
| C#C[CH]C(=O)OCC#N | C#C[CH-]C(=O)OCC#N | 58.9 |
| C=COC(=O)[CH]c1ccncc1 | C=COC(=O)[CH-]c1ccncc1 | 62.6 |
| C=COC(=O)[CH]c1ccc([N+](=O)[O-])cc1 | C=COC(=O)[CH-]c1ccc([N+](=O)[O-])cc1 | 69.4 |
| [C]#CCC(=O)OCC | [C-]#CCC(=O)OCC | 72.7 |
| [C]#CCC(=O)OCC#N | [C-]#CCC(=O)OCC#N | 82.0 |

SPUC has asked Mr Tony Blair, the former British prime minister, if he will repudiate some of his previous political actions now that he has become a Catholic. John Smeaton, SPUC national director, has today written to Mr Blair to ask him to admit that he was wrong to support abortion up to birth, abortions on girls as young as 11 without parents' knowledge, requiring doctors to dehydrate their patients to death, the promotion of abortion as a human right and destructive experiments on human embryos. John Smeaton said: "While many of our Catholic members will be pleased to hear of anyone's conversion to their church, we have concerns about how Mr Blair behaved. This is an opportunity for him to come clean and give witness to the pro-life stance, which we earnestly hope he has now embraced. We would hope that, in his various new roles on the world stage, Mr Blair might try to undo some of the harm he has done." [SPUC, 11 January]
American researchers claim that they can generate stem cell lines from human embryos without killing the embryos. The method, developed by Dr Robert Lanza of Advanced Cell Technology, involved removing a cell from an embryo at the 8-cell stage, and culturing stem cells from it. [Times, 11 January] In general, laboratory embryos do not have high likelihood of ever being born - especially if they are frozen, as in Dr Lanza's experiment. Many are discarded or used in IVF which means they are at serious risk. There are also ethical objections to the creation and manipulation of human life in the laboratory.
Senior churchmen in Italy have supported the opening of the country's abortion law for debate. Mr Sandro Bondi, a member of the Forza Italia party, has proposed a law to ban abortions after the 90th day of pregnancy, which are currently allowed when the mother's life is in danger. Catholic opposition Senator Paola Binetti said "Bondi's motion is a great step toward justice.'' [CNA on EWTN, 8 January]
A cardinal in India has said that he supports a call for an international ban on abortion. Cardinal Oswald Gracias, Archbishop of Mumbai, said: "I wholeheartedly welcome and support a moratorium on abortion," and added that the move reflects the "necessity that the international community is sensitized to creating and building a culture of life." [CWNews on EWTN, 7 January]
Private abortion clinics in Spain are on strike to protest against arrests by following government inspections and alleged persecution by pro-life activists - but they are ready to provide abortion for "emergency" cases. Following the arrest last month of Carlos Morin, a gynaecologist who reportedly offered to perform an abortion on a journalist who said she was seven months pregnant, local authorities inspected other abortion clinics and arrested at least 12 people on suspicion of performing illegal abortions. About 40 clinics, which provide most of Spain's abortions, were expected to participate in a five day strike. [International Herald Tribune, 8 January]